At the Bloomberg-sponsored after-party for the White House Correspondents’ Association Dinner in 2006, my boyfriend and I were kind of in awe. From literally every corner of the room bounced the glances and murmurs of celebrities and Washington insiders. That night, the Macedonian embassy was converted into a nexus of power, intrigue, and — let’s face it — drunkenness. As a result, you could sense it: Some people were going to get lucky that night. I remember receiving a few hopeful glances from guys as we moved about — but there was one man who kept trying to catch our eye. He was of medium height, with brown hair and a big jaw, and his looks were persistent. When I realized who it was, I turned cold, and grabbed my date. “You know who that is, right?” I asked. “That’s Ken Mehlman.”
“That’s him?” my date asked. “The RNC chair?”
It was. Peering at us from across the room was none other than Bush’s wingman, the deputy high priest of right-wing methodology (second only to Karl Rove, its pope).
“I’m going to go talk to him,” I told my date. He sighed.
The reason I wanted to talk to him was because I had a bone to pick. I’d read the reports on blogs like Mike Rogers’s BlogActive that indicated that Mehlman was gay. At the time I was working at the Daily News’ gossip column, and I’d called the Bush White House to get a comment on the rumors. Now, when you work at a gossip column, even at a big paper like the News, you don’t always get a call back from the White House. A terse e-mail, maybe, if you’re lucky.
But this time, I got a personal call from a deputy press secretary, a fratty-sounding guy who lectured me for at least ten minutes about how Mehlman was not gay, and how I was persecuting him by pursuing this story line. “He’s a regular guy,” the press secretary said. “I don’t know why you have to harass him like this.” I’ll never forget that: “He’s a regular guy.”
At the party, I walked right up to Mehlman, who waved his bottled beer and gave me a big smile as I approached. The smile faded quickly after I introduced myself. I told him what happened when I’d called the White House, and how they’d responded. “They spoke to me as if I’d accused you of doing something terrible by being gay,” I said. “That offended me.”
“I never told them to respond like that,” he told me, which is to his credit if it is true. “I apologize that they did that.”
“So are you gay?” I asked.
“I’m not gay,” he replied. “But those stories did a number on my dating life for six months.”
This is a terrible joke, and not because he was lying to my face. It was a terrible joke because through his direct actions as Bush campaign chair in the years leading up to the 2004 midterm elections and the ones after, when he served as RNC chair, gay people across America were prevented from entering into legal relationships with the people they love. And he was wisecracking about his dating life? Gay couples had to face additional scrutiny and mistrust from their neighbors because of his team. The advancement of their rights, simply put, was stalled. Mike Rogers put it well in a blog post he wrote yesterday, after Mehlman came out in an Atlantic article:
The three people most responsible for the anti-gay actions of the Bush reelection campaign are Mehlman, Karl Rove and Bush.
Do you remember that? When that trio turned gay marriage and so-called “judicial activism” into hot-button bogeymen to make sure their political base turned out at the polls and, not coincidentally, helped them defeat John Kerry?
“It’s taken me 43 years to get comfortable with this part of my life,” Mehlman told the Atlantic. He now works for a private-equity firm here in the city, and lives in Chelsea, natch. “Everybody has their own path to travel, their own journey, and for me, over the past few months, I’ve told my family, friends, former colleagues, and current colleagues, and they’ve been wonderful and supportive. The process has been something that’s made me a happier and better person. It’s something I wish I had done years ago.”
Um, us too. Mehlman told Ambinder that he knew Karl Rove had been pushing for anti-gay initiatives and referendums on ballots in 2004 and 2006 to help Republicans, and it was under Mehlman’s RNC leadership that the party’s platform included threatening language about gay marriage: “Attempts to redefine marriage in a single state or city could have serious consequences throughout the country.” Not only did he say nothing, he actively advanced that agenda.
Now Mehlman has joined the cause of gay rights, and has been working quietly to support the American Foundation for Equal Rights, the group backing the overturn of California’s Proposition 8 in court. He’s been raising money and lining up Republicans to the cause. Chad Griffin, the head of AFER, has even said that “when we achieve equal equality, he will be one of the people to thank for it.” I can’t help but question that statement in the larger sense. What if Mehlman had taken a stand against the Rovian policies of the GOP in 2004 and 2006? What if gays hadn’t been turned into the enemy? Would Proposition 8 have even passed in the first place? Would 30 states now have constitutional amendments barring members of the same sex from marrying? We’ll never know, but I doubt it. Remember this chart?
-- numbers from a calculation --
Geometry and vibrations, calculated (gas phase, Å, at the energy minimum)

**C=C(CO/C=C/C(=O)O)C(C)C, C9H14O3**

26
C=C(CO/C=C/C(=O)O)C(C)C
H -2.9204 1.4108 -2.6875
H 0.9381 -2.9639 0.1305
C 0.0344 0.1462 0.7422
H 4.7926 -2.9281 2.2916
H -3.6036 1.1945 -1.0770
C 1.0356 -1.9694 0.5439
H -1.6470 1.5751 2.1903
O 4.1687 -2.1960 2.2131
C 3.1457 -2.6650 1.4617
H -0.4945 1.2545 -3.0977
H 0.6202 0.7079 -1.8531
H 0.0689 0.1260 1.8326
C -0.2727 1.3053 -2.0324
H -0.0492 2.3433 -1.7817
H -2.6288 2.6223 -1.4427
O -0.0084 -1.1947 0.2441
H 0.9489 0.6199 0.3740
O 3.1309 -3.7937 1.0324
C -1.9041 1.5747 1.1398
C 2.1187 -1.6404 1.2655
C -1.1821 0.8775 0.2601
H -2.7587 2.1631 0.8427
H 2.2761 -0.6724 1.7102
C -2.7319 1.5514 -1.6241
C -1.4699 0.8049 -1.2204
H -1.6072 -0.2537 -1.4581

Vibrational wavenumbers, cm⁻¹: 31, 40, 59, 92, 114, 155, 184, 214, 228, 287, 297, 346, 355, 385, 436, 470, 497, 565, 600, 631, 693, 718, 758, 778, 838, 920, 933, 934, 975, 981, 1001, 1005, 1010, 1040, 1122, 1135, 1153, 1193, 1264, 1271, 1278, 1293, 1344, 1345, 1382, 1403, 1410, 1413, 1420, 1464, 1498, 1499, 1508, 1516, 1526, 1680, 1700, 1792, 3023, 3032, 3033, 3038, 3079, 3107, 3112, 3118, 3120, 3154, 3210, 3242, 3246, 3778
Zero-point energy: 577.0 kJ/mol
Entropy at 298.15 K (vibrations below 60 cm^-1 counted as 60): 478.9 J/(mol K)
Rotational constants (GHz): 2.387, 0.329, 0.316

**COc1ccc(/C=C/[C@H](O)CO)cc1, C11H14O3**

28
COc1ccc(/C=C/[C@H](O)CO)cc1
C 2.5727 -0.6171 1.1630
H -0.5690 1.8320 0.6887
H -2.6535 2.6341 0.0762
O -4.3545 3.1428 -1.9075
C -1.8888 0.7208 -0.4747
C 1.4497 -2.1634 -0.3072
C 0.3897 -1.2895 -0.4265
O -4.1902 1.2384 0.0338
H -5.0571 2.7749 -1.3647
C 1.4921 0.2541 1.0303
H -2.1093 -0.1992 -1.0051
H -0.4451 -1.5656 -1.0551
H 1.4550 -3.1114 -0.8255
C 4.6696 -2.4500 1.3324
C 2.5504 -1.8334 0.4911
H 3.4092 -0.3344 1.7825
C -0.7247 0.8938 0.1634
O 3.5402 -2.7606 0.5397
C -2.9645 1.7547 -0.4962
H -3.5872 1.3042 -2.4880
H -4.0277 0.9458 0.9325
H 1.5170 1.2007 1.5548
H 5.3396 -3.2979 1.2426
H 4.3914 -2.3146 2.3787
H 5.1699 -1.5502 0.9707
C 0.3858 -0.0573 0.2457
C -3.3132 2.1905 -1.9057
H -2.4473 2.6580 -2.3698

Vibrational wavenumbers, cm⁻¹: 18, 45, 70, 71, 104, 142, 189, 210, 238, 260, 269, 305, 346, 365, 415, 428, 445, 447, 524, 531, 545, 610, 651, 730, 772, 818, 835, 855, 867, 896, 948, 977, 995, 1029, 1050, 1072, 1083, 1104, 1129, 1146, 1183, 1196, 1196, 1214, 1234, 1260, 1288, 1295, 1327, 1339, 1343, 1359, 1391, 1409, 1448, 1457, 1480, 1506, 1507, 1518, 1555, 1624, 1661, 1703, 3009, 3023, 3028, 3092, 3116, 3132, 3157, 3161, 3175, 3191, 3209, 3222, 3820, 3845
Zero-point energy: 611.3 kJ/mol
Entropy at 298.15 K (vibrations below 60 cm^-1 counted as 60): 497.7 J/(mol K)
Rotational constants (GHz): 2.821, 0.205, 0.201

**COc1ccc(/C=C\[C@H](O)CO)cc1, C11H14O3**

28
COc1ccc(/C=C\[C@H](O)CO)cc1
C -1.1576 2.3907 -0.3581
O 2.2317 3.4280 0.8541
C -2.0164 -1.1866 -0.5030
H -2.2866 -3.2948 -0.1718
H 1.5586 2.6264 -0.8758
H 0.9811 0.3628 -0.6803
O -0.3873 3.4571 1.6507
C 0.7009 -1.7181 -0.3086
H 1.8403 3.8401 1.6295
H -2.5255 1.2842 -1.4561
O 0.1082 -4.0493 0.0566
H -1.6680 3.3097 -0.6243
C -1.6315 1.2339 -0.8437
H 1.5421 -5.4145 0.3791
H 0.3051 1.6145 1.0068
H 1.7624 -1.9041 -0.2593
H 2.0277 -4.1158 -0.7320
C -0.0144 2.5712 0.5882
C -1.5862 -2.4782 -0.2719
H 0.8488 4.2005 -0.4870
C -0.2197 -2.7510 -0.1672
C -1.1099 -0.1215 -0.6177
C 1.1772 3.2446 -0.0653
H 1.9298 -3.8024 1.0189
H -1.0676 3.0279 2.1727
H -3.0772 -0.9878 -0.5854
C 1.4851 -4.3488 0.1857
“It’s a legitimate question and one I understand,” Mehlman told Ambinder. “I can’t change the fact that I wasn’t in this place personally when I was in politics, and I genuinely regret that. It was very hard, personally.” He says of skeptics: “If they can’t offer support, at least offer understanding.”
I, for one, understand that it’s hard to come out, and I’m happy for Mehlman that he can now live the life he was meant to lead. And of course I understand the impulse, at times, to hide one’s sexuality. Most LGBT people have done it. But this is all a story of too little, way too late. Mehlman was once an incredibly powerful force in national politics. Six years ago, he could have made a real difference by coming out, or at least standing up for gay people. Now he’s just another well-connected Beltway alum that most people wouldn’t recognize on the street.
Mehlman’s actions now don’t constitute a brave, noble deed. They are penance, plain and simple.
Bush Campaign Chief and Former RNC Chair Ken Mehlman: I’m Gay [Atlantic]